21st Century City
‘The ice age is coming, the sun’s zooming in
Meltdown expected, the wheat is growing thin’
‘London Calling’ – The Clash *
It’s late summer in 2016. Scientists and engineers across London are developing innovative and life-transforming materials, products and production processes.
Ranging from aeronautics to earth sciences, bioengineering to product design, these innovations could revolutionise production and consumption. Medical advances could improve people’s quality of life, not just in London but throughout the world. Other new technological developments harnessed to procure profits might change the way people work and live, empowering some whilst making others permanently redundant.
During the Industrial Revolution, factories and steam power transformed people’s lives in London and the rest of the United Kingdom. Working people – labour – found themselves increasingly wage enslaved to the factory owners – capital. London itself became a centre of diverse manufacturing and port city.
## Mg14YNb polymorphs (computed, machine-learned potential, ±2 kcal/mol)

a) Amm2, 364.7 Å³ per formula unit, energy above the lowest 0.0 kcal/mol; a = 10.278 Å, b = 6.266 Å, c = 11.326 Å
   Y: 2 Nb at 3.14 Å, 10 Mg at 3.20–3.26 Å
   Mg: 8 to 12 Mg at 3.05–3.34 Å, 0 to 2 Nb at 3.04–3.35 Å, 0 to 2 Y at 3.20–3.26 Å
   Nb: 10 Mg at 3.04–3.35 Å, 2 Y at 3.14 Å

b) P-6m2, 363.7 Å³ per formula unit, energy above the lowest 2.8 kcal/mol; a = 6.438 Å, c = 10.133 Å
   Y: 12 Mg at 3.21 Å
   Mg: 10 to 12 Mg at 3.07–3.33 Å, 0 to 2 Y at 3.21 Å, 0 to 2 Nb at 3.02–3.22 Å
   Nb: 12 Mg at 3.02–3.22 Å

---

## Na6Y3NbSi2P4O24 polymorphs (±30 kJ/mol)

A) P1, 542.4 Å³ per formula unit, energy above the lowest 0.0 kJ/mol
   Na: 5 to 9 O at 2.24–3.04 Å
   Y: 6 to 7 O at 2.14–2.63 Å
   Nb: 6 O at 1.84–2.11 Å
   Si: 4 O at 1.58–1.71 Å
   P: 4 O at 1.50–1.57 Å
   O: 0 to 1 Si at 1.58–1.71 Å, 0 to 2 Y at 2.14–2.63 Å, 0 to 3 Na at 2.24–3.04 Å, 0 to 1 P at 1.50–1.57 Å, 0 to 1 Nb at 1.84–2.11 Å

B) P1, 535.6 Å³ per formula unit, energy above the lowest 18.3 kJ/mol
   Na: 6 to 8 O at 2.29–2.99 Å
   Y: 6 to 7 O at 2.14–3.05 Å
   Nb: 6 O at 1.87–2.09 Å
   Si: 4 O at 1.59–1.73 Å
   P: 4 O at 1.51–1.58 Å
   O: 0 to 1 P at 1.51–1.58 Å, 0 to 2 Y at 2.14–3.05 Å, 0 to 3 Na at 2.29–2.99 Å, 0 to 1 Si at 1.59–1.73 Å, 0 to 1 Nb at 1.87–2.09 Å

---

## Sr2YNbO6 polymorphs (±1.5 kcal/mol)

a) Fm-3m, 143.2 Å³ per formula unit, relative energy 16.2 kcal/mol
   Sr: 12 O at 2.94 Å
   Y: 6 O at 2.18 Å
   Nb: 6 O at 1.97 Å
   O: 1 Nb at 1.97 Å, 1 Y at 2.18 Å, 4 Sr at 2.94 Å

b) P2_1/c, 138.9 Å³ per formula unit, relative energy 0.0 kcal/mol
   Sr: 10 O at 2.50–3.34 Å
   Y: 6 O at 2.23 Å
   Nb: 6 O at 1.99 Å
   O: 1 Nb at 1.99 Å, 1 Y at 2.23 Å, 3 Sr at 2.52–2.90 Å
   O: 1 Nb at 2.00 Å, 1 Y at 2.24 Å, 3 Sr at 2.52–2.90 Å
   O: 1 Nb at 1.99 Å, 1 Y at 2.23 Å, 4 Sr at 2.50–3.34 Å

---

## Ca2YNbO6 polymorphs

a) Fm-3m, 139.9 Å³ per formula unit, energy above the lowest 51.4 kcal/mol
   Ca: 12 O at 2.92 Å
   Y: 6 O at 2.16 Å
   Nb: 6 O at 1.96 Å
   O: 1 Nb at 1.96 Å, 1 Y at 2.16 Å, 4 Ca at 2.92 Å

b) P2_1/c, 129.4 Å³ per formula unit, energy above the lowest 0.0 kcal/mol
   Ca: 8 O at 2.32–2.93 Å
   Y: 6 O at 2.22–2.24 Å
   Nb: 6 O at 1.98–2.00 Å
   O: 1 Nb at 1.99 Å, 1 Y at 2.24 Å, 2 Ca at 2.32–2.41 Å
   O: 1 Nb at 1.98 Å, 1 Y at 2.22 Å, 3 Ca at 2.34–2.82 Å
   O: 1 Nb at 2.00 Å, 1 Y at 2.24 Å, 3 Ca at 2.36–2.93 Å

---

## Ba2YNbO6 polymorphs

1) Pn-3, 148.9 Å³ per formula unit, relative energy 0.0 kcal/mol; a = 8.414 Å; origin choice 2
   Ba (0.250, 0.250, 0.250): 12 O at 2.98 Å
   Ba (0.750, 0.750, 0.250): 12 O at 2.92–3.03 Å
   Y (0.000, 0.000, 0.000): 6 O at 2.22 Å
   Nb (0.500, 0.500, 0.500): 6 O at 1.99 Å
   O (0.995, 0.005, 0.264): 1 Nb at 1.99 Å, 1 Y at 2.22 Å, 4 Ba at 2.92–3.03 Å
2) Fm-3m, 148.9 Å³ per formula unit, relative energy 0.0 kcal/mol; a = 8.414 Å
   Ba (0.750, 0.750, 0.750): 12 O at 2.98 Å
   Y (0.500, 0.000, 0.000): 6 O at 2.22 Å
   Nb (0.000, 0.000, 0.000): 6 O at 1.99 Å
   O (0.000, 0.000, 0.236): 1 Nb at 1.99 Å, 1 Y at 2.22 Å, 4 Ba at 2.98 Å

---

## Ba2MgYNbO6 polymorphs (±7 meV/atom)

1) R3m, 173.5 Å³ per formula unit, relative energy 27 meV/atom
   Ba: 9 O at 2.51–3.02 Å
   Y: 6 O at 2.30–2.52 Å
   Mg: 3 O at 1.95 Å
   Nb: 6 O at 1.94–2.23 Å
   O: 1 Nb at 1.94–2.23 Å, 1 Y at 2.30–2.52 Å, 3 Ba at 2.51–3.02 Å, 0 to 1 Mg at 1.95 Å
2) Immm, 167.1 Å³ per formula unit, relative energy 48 meV/atom
   Ba: 12 O at 2.87–3.47 Å
   Y: 6 O at 2.17–2.40 Å
   Mg: 4 O at 1.99 Å
In the late 1970s and early 1980s, an American neo-liberal ideology successfully dominated British politics. This neo-liberal monetarism fused with the populist politics of Prime Minister Margaret Thatcher. Thatcherism removed restrictions on capital and warmly welcomed international finance to London. Freed from its shackles, global capital devoured privatised UK public assets and utilities. Capital disinvested from London’s manufacturing base, breaking dependent local supply chains. Similarly, London’s upstream docks were already in decline and decay, caused by a loss of trade, containerisation and battles between owners and labourers.
Global financial interests took over London’s docklands. Capital binged in London over banking, insurance and real estate, spewing forth a global financial and socio-economic catastrophe in 2008-09 – the worst crisis since the depression of the 1930s.
Londoners still experience the unwinding legacy of the 2008-09 meltdown. Rescued by working people’s money, capital’s vortex of powerful vested geopolitical interests – regenerated and radicalised – continues to incite war, hunger, poverty, refugee crises and ecological destruction across the world. These grave crises will impact on generations of 21st Century Londoners as 2100 AD nears – unless this vortex, much of it centred in London, can be controlled.
Meanwhile, the ongoing digital revolution in robotics, driverless vehicles, global financial transactions, communications, augmented reality, artificial intelligence, online retailing, wearable technologies and 3-D printing, means capital needs less labour, fewer human beings. In parts of London, this emancipation of capital from labour has already dissolved working peoples’ economic security. In turn, this continues to fray and even dissolve the social fabric of families, streets, neighhourhoods and communities.
Collective solidarities and block identities built around homes, factories, offices, pubs and pastimes are being eroded and eradicated. London’s buildings, culture, values are disappearing. Many Londoners themselves are moving out of the city to seek work and homes they can genuinely afford. Their departure gradually dissolves a London culture and ways of life, established over centuries.
Unrelated to the piece above, calculated results:
+++
# Rb2RInBr6 in Fm-3m (No. 225): R = Cu, Ag and Au (computed, from a machine-learned potential, ±3 kJ/mol per atom)

| compound | a (Å) | volume per formula unit (Å³) | R–Br distance (Å) | formation energy (kJ/mol) |
| --- | --- | --- | --- | --- |
| Rb2CuInBr6 | 10.589 | 296.8 | 2.64 | -1254 |
| Rb2AgInBr6 | 10.835 | 318.0 | 2.77 | -1260 |
| Rb2AuInBr6 | 10.830 | 317.6 | 2.76 | -1106 |

---

# Rb2AgInL6 in Fm-3m (No. 225): L = F, Cl and Br (±0.7 kcal/mol per atom)

| compound | a (Å) | L–In distance (Å) | energy of formation (kcal/mol) |
| --- | --- | --- | --- |
| Rb2AgInF6 | 8.865 | 2.05 | -596 |
| Rb2AgInCl6 | 10.310 | 2.49 | -376 |
| Rb2AgInBr6 | 10.835 | 2.64 | -301 |

---

# Rb2AgSbQ6 in Fm-3m (No. 225): Q = F, Cl and Br (±0.03 eV per atom)

compound    a (Å)   volume per formula unit (Å³)  Q–Sb distance (Å)  formation energy (eV per formula unit)
Rb2AgSbF6   9.098   188.2                         2.16               −23.37
Rb2AgSbCl6  10.527  291.7                         2.61               −14.43
Rb2AgSbBr6  11.029  335.4                         2.76               −11.57

---

# Rb2XScF6 in Fm-3m (No. 225): X = Li, Na and K (±0.03 eV/atom)

{"compound": "Rb2LiScF6", "a (Å)": "8.264", "X–F distance (Å)": "2.12", "energy of formation (eV/atom)": "-3.619"}
{"compound": "Rb2NaScF6", "a (Å)": "8.533", "X–F distance (Å)": "2.26", "energy of formation (eV/atom)": "-3.610"}
{"compound": "Rb2KScF6", "a (Å)": "8.973", "X–F distance (Å)": "2.48", "energy of formation (eV/atom)": "-3.572"}

-----

Crystal structures (calculated, machine-learned potential, ±1.2 kcal/mol per atom)

In2H6C5O11
Space group P2_1/c (No. 14), 96 atoms in the conventional cell
Cell: a = 8.517 Å, b = 10.733 Å, c = 12.885 Å, β = 114.09 °
In ×4 at 0.6475 0.6178 0.7795
In ×4 at 0.0654 0.7391 0.8281
H ×4 at 0.9290 0.5153 0.7881
H ×4 at 0.5424 0.3363 0.5522
H ×4 at 0.8422 0.8927 0.0244
H ×4 at 0.6528 0.9029 0.5703
H ×4 at 0.1370 0.5965 0.0522
H ×4 at 0.2545 0.5658 0.6237
C ×4 at 0.6135 0.4035 0.6183
C ×4 at 0.8493 0.8294 0.9598
C ×4 at 0.7189 0.8351 0.6372
C ×4 at 0.2581 0.5904 0.0414
C ×4 at 0.2560 0.6245 0.6934
O ×4 at 0.1141 0.6413 0.6995
O ×4 at 0.7237 0.7579 0.9125
O ×4 at 0.9102 0.5866 0.8277
O ×4 at 0.2250 0.8933 0.8301
O ×4 at 0.5299 0.4891 0.6391
O ×4 at 0.2770 0.6556 0.9662
O ×4 at 0.6269 0.4824 0.8957
O ×4 at 0.3955 0.6715 0.7608
O ×4 at 0.8792 0.8482 0.6914
O ×4 at 0.9839 0.8376 0.9423
O ×4 at 0.6263 0.7519 0.6516
Volume 268.8 Å³ per formula unit, formation energy -651 kcal/mol

---

InH4CSeO7
Space group P-1 (No. 2), 28 atoms in the conventional cell
Cell: a = 5.227 Å, b = 6.828 Å, c = 9.366 Å, α = 101.86 °, β = 103.14 °, γ = 106.45 °
In ×2 at 0.8855 0.9614 0.6718
H ×2 at 0.1981 0.7120 0.6110
H ×2 at 0.1276 0.6868 0.7642
H ×2 at 0.6176 0.3106 0.0099
H ×2 at 0.8845 0.5169 0.0912
C ×2 at 0.1463 0.0831 0.0179
Se ×2 at 0.4618 0.6720 0.3585
O ×2 at 0.0516 0.7057 0.6627
O ×2 at 0.4647 0.7229 0.5437
O ×2 at 0.2167 0.1328 0.9067
O ×2 at 0.7065 0.8436 0.8453
O ×2 at 0.7780 0.2342 0.7253
O ×2 at 0.7761 0.8748 0.4072
O ×2 at 0.8130 0.3636 0.0706
Volume 149.4 Å³ per formula unit, formation energy -405 kcal/mol

---

InH39Si4C14O
Space group P-1 (No. 2), 118 atoms in the conventional cell
Cell: a = 9.100 Å, b = 11.852 Å, c = 11.925 Å, α = 87.87 °, β = 70.07 °, γ = 68.17 °
In ×2 at 0.5061 0.0067 0.3554
Si ×2 at 0.8740 0.8201 0.1550
Si ×2 at 0.5442 0.7655 0.1930
Si ×2 at 0.4681 0.2951 0.2890
Si ×2 at 0.1379 0.2330 0.3675
H ×2 at 0.7591 0.9815 0.4379
+++
Back to the piece.
Individualism, real estate speculation, tax evasion, consumption, affluent people from Europe, and absentee global foreign investors and a low wage economy now hold London in their thrall. This perpetuates London’s 21st Century economic and social malaise, a crisis deeply rooted within a market economy that has commandeered central and local government to create a ‘market state’ – where power is essentially handed over to corporate private interests that spread inequality across London.
© Paul Coleman, London Intelligence, London 2016